== Given ==
<<<
Median bond lengths in relaxed crystals (calculated, from a machine-learned potential)

| bond | neighbours | average length, median (Å) | average length, middle 80% (Å) | crystals | example |
| --- | --- | --- | --- | --- | --- |
| Ta–Se | 4 | 2.40 | 2.40–2.63 | 11 | K2CuTaSe4 |
| Ta–Se | 6 | 2.59 | 2.57–2.64 | 48 | TaSe2 |
| Ta–Se | 7 | 2.62 | 2.59–2.66 | 4 | Tl4Ta2Se11 |
| Ta–Se | 8 | 2.66 | 2.62–2.68 | 7 | NiTa2Se7 |

bond,neighbours,"average length, median (Å)","average length, middle 80% (Å)",crystals,example
Tb–F,6,2.19,2.08–2.30,7,Rb2NaTbF6
Tb–F,8,2.18,2.17–2.30,21,BaTbF6
Tb–F,9,2.27,2.24–2.39,4,Rb2Tb3AlF16

| bond | neighbours | average length, median (Å) | average length, middle 80% (Å) | crystals | example |
| --- | --- | --- | --- | --- | --- |
| Tb(IV)–F | 8 | 2.18 | 2.16–2.19 | 12 | BaTbF6 |

| bond | neighbours | average length, median (Å) | average length, middle 80% (Å) | crystals | example |
| --- | --- | --- | --- | --- | --- |
| Th–Br | 5 | 2.94 | 2.93–2.95 | 5 | Th2Br5 |


## Relaxed crystal structure (computed, machine-learned potential, ±3 kJ/mol per atom)

### Na4MgSnSiP2O12
Space group Cc (No. 9), 252 atoms in the conventional cell
Cell: a = 15.500 Å, b = 8.945 Å, c = 21.456 Å, β = 90.02 °
Na: neighbours 6 to 8 O at 2.29–3.04 Å
Mg: neighbours 6 O at 1.93–2.20 Å
Si: neighbours 4 O at 1.58–1.66 Å
Sn: neighbours 6 O at 1.96–2.11 Å
P: neighbours 4 O at 1.50–1.56 Å
O: neighbours 0 to 1 Si at 1.58–1.66 Å, 0 to 1 Mg at 1.93–2.20 Å, 1 to 3 Na at 2.29–3.04 Å, 0 to 1 P at 1.50–1.56 Å, 0 to 1 Sn at 1.96–2.11 Å
Volume 247.9 Å³ per formula unit, formation energy −5260 kJ/mol

## Relaxed crystal structures (±0.05 eV per atom)

### ZrNbCN
Space group R3m (No. 160), 12 atoms in the conventional cell
Cell: a = 3.193 Å, c = 15.715 Å
Zr ×3 at 0.3333 0.6667 0.9184; neighbours 3 C at 2.27 Å, 3 N at 2.30 Å
Nb ×3 at 0.0000 0.0000 0.7474; neighbours 3 C at 2.21 Å, 3 N at 2.27 Å
C ×3 at 0.3333 0.6667 0.6694; neighbours 3 Nb at 2.21 Å, 3 Zr at 2.27 Å
N ×3 at 0.6667 0.3333 0.8314; neighbours 3 Nb at 2.27 Å, 3 Zr at 2.30 Å
Volume 46.2 Å³ per formula unit, formation energy -4.85 eV per formula unit
Same arrangement of atoms: ZrTiCN, TiTaCN, HfTaCN, SrEuSeS

---

### Tb2EuSe4
Space group Pnma (No. 62), 28 atoms in the conventional cell
Cell: a = 12.358 Å, b = 4.121 Å, c = 14.881 Å
Tb ×4 at 0.0706 0.2500 0.8907; neighbours 6 Se at 2.83–2.87 Å
Tb ×4 at 0.0800 0.2500 0.4005; neighbours 6 Se at 2.79–2.88 Å
Eu ×4 at 0.2569 0.7500 0.1630; neighbours 8 Se at 3.16–3.44 Å
Se ×4 at 0.4803 0.2500 0.7840; neighbours 3 Tb at 2.79–2.83 Å, 2 Eu at 3.34–3.44 Å
Se ×4 at 0.0874 0.2500 0.0807; neighbours 3 Tb at 2.83–2.87 Å, 2 Eu at 3.18 Å
Se ×4 at 0.2096 0.7500 0.8215; neighbours 3 Tb at 2.85–2.87 Å, 2 Eu at 3.16 Å
Se ×4 at 0.1352 0.7500 0.5276; neighbours 3 Tb at 2.87 Å, 2 Eu at 3.18 Å
Volume 189.5 Å³ per formula unit, formation energy -15.62 eV per formula unit

---

### Ca4La2Zr4O15
Space group P1 (No. 1), 25 atoms in the conventional cell
Cell: a = 5.771 Å, b = 5.781 Å, c = 12.199 Å, α = 76.56 °, β = 76.62 °, γ = 60.53 °
Ca ×1 at 0.6499 0.6351 0.1859; neighbours 6 O at 2.39–2.54 Å
Ca ×1 at 0.9716 0.0572 0.0010; neighbours 7 O at 2.36–2.76 Å
Ca ×1 at 0.3620 0.4743 0.7869; neighbours 6 O at 2.33–2.56 Å
Ca ×1 at 0.5147 0.4931 0.4994; neighbours 6 O at 2.24–2.31 Å
La ×1 at 0.8244 0.8036 0.5887; neighbours 9 O at 2.35–3.36 Å
La ×1 at 0.1991 0.1832 0.3994; neighbours 8 O at 2.35–3.36 Å
Zr ×1 at 0.8845 0.9161 0.2912; neighbours 6 O at 2.07–2.12 Å
>>>

== Exercise ==
How many lines above contain "lengths"?

== Solution ==
1